
Namib Mills loses vetkoek fight

**Calculated reaction enthalpies from bond strengths (gas phase, 298.15 K, bond dissociation enthalpies in kJ/mol, from a machine-learned potential, ±3 kJ/mol)**

NCCS(=O)(=O)NCc1ccccc1 + chlorine (ClCl) → hydrogen chloride (Cl) + NC(Cl)CS(=O)(=O)NCc1ccccc1; broken H-C in NCCS(=O)(=O)NCc1ccccc1 377.0, Cl-Cl in chlorine (ClCl) 242.0; formed H-Cl in hydrogen chloride (Cl) 431.1, C-Cl in NC(Cl)CS(=O)(=O)NCc1ccccc1 329.1; ΔH 619.0 - 760.2 = -141.2 kJ/mol

Home Crime and Courts Namib Mills loses vetkoek fight

Deputy Judge President Hosea Angula this week dismissed with costs an application by Namib Mills to interdict Bokomo Namibia from using its current branding of its vetkoek flour as it is similar to that of Namib Mills.

Namib Mills brought an urgent application last year which was rejected and then heard in the normal case manner during last year.

According to papers filed by Namib Mills, the packaging design of the vetkoek flour of Bokomo will cause confusion and deception amongst the ardent vetkoek flour consumers as it is similar to that of Namib Mills. 

They contended that the use of a mustard yellow colour to depict the end product was theirs first and that Bokomo’s use of the same colour was meant to appropriate the benefits they derived from it.
Not so, said Bokomo. According to them there is no law that prohibits them from using any colour in their packaging. 

Market research indicated that to use the finished product on the packaging – which in this case happens to be a golden brown vetkoek, mustard yellow in colour, was the most proficient and they had to go with it.
Namib Mills also accused Bokomo of breaching the Industrial Property Act by ‘dishonestly and unlawfully’ passing off its vetkoek brand as being connected to that of Namib Mills, which the judge rejected.

According to Judge Angula, the burden is on the applicant (Namib Mills) to prove on a balance of probabilities that the respondent’s (Bokomo’s) act of competition is contrary to honest practice. The test to be applied, he said, is whether reasonable members of the trade, upon knowing all the relevant facts, say that that the respondent knew that the conduct complained of is honest.

According to the judge, it is not in dispute that the introduction of the vetkoek flour brand of Namib Mills caused Bokomo to lose market share of the white bread flour which had been used to make vetkoek until then. He went on to say that in his view, the decision of Bokomo to introduce its own vetkoek flour with its design was fully and satisfactorily explained.

“As far as the introduction of vetkoek flour is concerned, the respondent is upfront, and in my view, honest, that it would not have introduced its vetkoek flour had the applicant not introduced its vetkoek flour as the market leader.” Judge Angula further said that he could find no evidence that Bokomo acted contrary to the Industrial Property Act.

With regard to the issue of whether Bokomo’s use of the get-up on its flour product carries the likelihood that a substantial number of purchasers of its products is likely to be deceived or confused into believing that the respondent’s flour products are the products of the applicant or are in some way or another connected to or associated with the applicant’s products, the judge said that it is highly unlikely that a “vetkoek lady” would not be able to distinguish between the products. “It would be like a butcher who cannot make a difference between mutton and lamb,” the judge noted.

The judge further remarked that no evidence was led about a single customer that was confused by the two get-ups. This, he said, is significant given that the fact that the applicant’s products are sold nation-wide in a country with a population of 2.5 million people.

According to the judge, an average customer, even in the rural areas, would be brand-conscious and would further be familiar with both his or her preferred brand and its price and thus brand confusion would be absent.

The judge ordered Namib Mills to pay the costs of Bokomo on the scale of one instructing and two instructed counsel.

Unrelated to the piece above, numbers from a calculation:
+++
## Geometry, computed (gas phase, Å, at the energy minimum)

33
C15H17N
C -0.9360 0.5596 0.0839
H 0.9912 0.5237 2.9818
H -1.0557 -4.0290 -0.7883
C 3.8628 2.5287 0.7413
H -1.2744 0.2407 2.2422
C -2.9527 -3.0815 -1.1305
H 2.7730 2.1954 2.5352
H 5.0272 3.7152 -0.5559
H -4.4206 -4.1435 -2.0431
H 0.0811 -1.9524 -0.1089
N -3.6115 -4.2712 -1.4584
C 1.4799 1.0118 -0.4169
H -0.0107 0.9373 -1.8834
H 2.2536 1.2229 -1.1452
C -1.6025 -3.0946 -0.7698
H -3.0070 -4.9846 -1.8304
H -1.6668 1.3720 -0.0034
H 2.6646 0.1549 1.1210
C 1.9068 0.9427 1.0181
C 0.7602 0.6186 1.9265
H -4.6904 -1.8435 -1.3619
C -1.6492 -0.7096 -0.3450
C 2.5795 2.2600 1.4606
H 4.6562 1.8015 0.8856
C 0.2200 0.8621 -0.8271
C 4.0793 3.5725 -0.0574
C -3.6422 -1.8712 -1.0926
C -0.5001 0.4680 1.5191
H 1.8801 3.0832 1.3034
C -0.9657 -1.9254 -0.3844
H 3.3088 4.3130 -0.2287
C -2.9927 -0.7041 -0.7046
H -3.5460 0.2266 -0.6829

Structure: C=CC[C@@H]1C=C[C@@H](c2ccc(N)cc2)C=C1

33
C15H15NO2
C -0.7974 -1.0515 -0.1739
H 3.4685 -1.2146 2.0450
H 1.2112 1.3831 2.9468
C -1.5538 0.1182 -0.2721
C -1.2645 -2.2443 -0.7053
H 2.4868 -0.1789 -0.6642
H -3.3852 0.9765 -0.9881
H -1.8690 2.1081 0.3575
H 0.1616 -1.0238 0.3265
H -1.0590 0.8371 2.4028
C 1.2287 2.3222 -0.3916
H -0.6965 -3.1585 -0.6360
O -4.0687 -3.4781 -2.4969
C -0.0316 2.0188 -0.6999
H 3.5595 1.1905 1.8807
H 2.8996 -2.2092 0.5955
N -2.9984 -3.5071 -1.9065
C 3.1159 1.2590 0.8854
H -4.2292 -1.1588 -1.9545
H -0.3955 2.1863 -1.7066
C -1.0139 1.4276 0.2754
C 0.8517 1.5530 1.9380
C -2.4977 -2.2495 -1.3407
C -0.4107 1.2501 1.6390
O -2.3145 -4.5091 -1.7551
C -3.2741 -1.1084 -1.4561
H 2.1600 3.1004 1.3382
C 1.8365 2.1220 0.9632
C 3.0891 -1.2385 1.0313
H 1.8744 2.7375 -1.1577
H 3.8337 1.7802 0.2459
C 2.8732 -0.1157 0.3477
C -2.7907 0.0753 -0.9137

Structure: C=CC[C@@H]1C=C[C@H](c2ccc([N+](=O)[O-])cc2)C=C1

33
C15H15NO2
C 3.2482 -0.3981 -1.7883
C -4.0653 0.6105 0.9739
C -1.7856 0.2419 0.2449
H 3.4143 -1.3225 -2.3487
H 2.5399 1.1259 0.4734
C -1.5791 -0.5955 1.3436
C -0.2782 -0.7918 -1.4338
H 1.1401 -2.2359 -1.9450
H 0.3263 2.0475 0.4735
O -4.6675 -1.2088 3.9567
C -3.8250 -0.2254 2.0506
C -2.5951 -0.8360 2.2547
C 4.5311 0.0355 -1.1534
C 1.7475 0.6020 -0.0467
C 0.5193 1.1204 -0.0532
H -3.1997 1.4902 -0.7751
C 5.1052 1.2226 -1.3426
C -0.6578 0.4870 -0.7405
H 2.5397 -1.3650 -0.0220
H 6.0328 1.4847 -0.8548
C 0.9520 -1.3040 -1.4236
H -2.4541 -1.4783 3.1094
H -1.0741 -1.3148 -1.9502
H 2.9040 0.3573 -2.4971
H 4.6593 1.9607 -1.9965
H -0.6111 -1.0584 1.4813
O -5.9826 0.0702 2.8058
H 5.0042 -0.6795 -0.4871
H -5.0360 1.0650 0.8552
C -3.0323 0.8387 0.0722
H -1.0428 1.1875 -1.4898
N -4.9068 -0.4732 3.0102
C 2.1291 -0.6606 -0.7570

Structure: C=CC[C@@H]1C=C[C@@H](c2ccc([N+](=O)[O-])cc2)C=C1
+++

Namib Mills was represented by Owen Salmon SC assisted by Advocate Ramon Maasdorp instructed by Theunissen, Louw and Partners and Bokomo by Advocate Raymond Heathcote assisted by Advocate CE van der Westhuizen, instructed by Engling, Stritter & Partners.  – rrouth@nepc.com.na